I've never seen a male fat acceptance movement before. Logic doesn't seem to be enough to convince these fat activists they're obviously wrong. 712 upvotes | February 15, 2017 | by [deleted] ------------------------- Fat acceptance is ridiculous. As a personal trainer I have seen people's entire outlook on life change and they lose weight and transform not only their bodies but their mindsets. Being 'thin' isn't some made up societal expectation, being a healthy, reasonable size is healthy. Being healthy is good for you; you live longer, you are happier and life is better lived. To try to manipulate people into believing fat is ok, just to satisfy your own decision and denial is shameful. I believe anyone who has the ability to should voice their concern over this matter. Obesity is an epidemic and health should be one of the virtues we always strive to achieve; rather than accept the opposite as 'enough To me, the whole concept of "fat acceptance" is completely insane because I find it absolutely fascinating that we've reached a point in time where people's feelings take prescience over their health. We're living in a time where a morbidly obese tub of shit who will likely die in the near future if she doesn't change her lifestyle is perfectly content with herself as long as she has enough people saying "Fuck the haters. You go girl!". I often wonder what it'll take for these detrimental feelings-saving campaigns to cease so we can have a real honest conversation about what it means to be healthy, rather than unhealthy+happy. The first thing I've gathered from this movement is that it involves a serious lack of agency on the part of the people who want to be accepted for being fat. FEELING BEAUTIFUL HAS REPLACED BEING/FEELING HEALTHY I've come to the conclusion that if we all woke up tomorrow and unanimously accepted all these people begging for acceptance for their unhealthy choices, which they are way more often than not in COMPLETE control of changing, that they would not ever make the effort to improve themselves. With that being said, I believe the prime motivator for these people is how the world perceives them, rather than their own self perception or even their own health. Who cares if you take up multiple seats on an airline or eat a large bag of doritos and a super-sized coke for a "light snack"? You're beautiful just the way you are! Don't let anyone tell you differently! #fuckthehaters THE WAY I SEE IT, THEY HAVE 2 CHOICES: * Make an effort to improve themselves - eat better, exercise, lift, and make some real positive changes in their life - all of which will improve their health and life expectancy. * Sit around and blame the world for not accepting them as they are, because god forbid anybody tries to school them on their life choices. I don't see why focusing on laying down the hammer with regards to health and why trying to shift the standard to which people judge themselves while addressing unhealthy lifestyles is such a big issue. Why is there such a focus on accepting fat people rather than motivating them to make lifestyle changes that will not only improve their lives, health wise, but also make them feel a lot better about themselves, and be a lot happier in general. YOU KNOW WHO ACTUALLY NEEDS ACCEPTANCE? * People with serious mental illnesses that they cannot control * Men who need support but won't ask for help because of the stigma of looking "weak" * Anybody actually ASKING for help and actively making an effort towards their goals. * ..but fat people who want to remain fat? gtfo. * Fuck all of this coddling of the oversensitive. LESSONS LEARNED: Fat acceptance is complete bullshit and is extremely detrimental the people involved, their kids, and to society as a whole. Fat acceptance was created to absolve the unhealthy of any personal responsibility for not only their lifestyle but their unwillingness to change. From beauty standards, to self acceptance, to the motivation to work on oneself - everything is relative to these people and dependent on external factors (other people's opinions, how high the bar for beauty is set, etc) WATCH THIS [https://www.youtube.com/watch?v=JeCbl4dIRW0] ------------------------- Archived from https://theredarchive.com/post/40928

Write out the line further on that has "CC#CCN(C)/C=C/[Si](C)(C)C,241".

**Isomers, computed (isolated molecules, 298.15 K)**

C11H14N2O (±3 kJ/mol)

isomer,relative enthalpy (kJ/mol)
c1ccc(NC[C@H]2[C@H]3NCO[C@@H]23)cc1,207
O=C(c1ccncn1)C1CCCCC1,27
O=C(Nc1ccccc1)[C@H]1CCNC1,4
O=C(Nc1cccnc1)C1CCCC1,0

C5H10O2 (±0.7 kJ/mol)

isomer,relative enthalpy (kJ/mol)
COC[C@H]1C[C@@H]1O,4
COC[C@H]1C[C@H]1O,0

C10H10O (±0.9 kJ/mol)

isomer,relative enthalpy (kJ/mol)
c1ccc2c(c1)O[C@H]1CC[C@H]21,129
c1ccc2c(c1)O[C@H]1CC[C@@H]21,0

C10H16N4O (±1 kJ/mol)

isomer,relative enthalpy (kJ/mol)
NN[C@H]1CCC[C@@H]1[C@@H](O)c1cccnn1,5
NN[C@H]1CCC[C@@H]1[C@H](O)c1cccnn1,1
NN[C@H]1CCC[C@H]1[C@@H](O)c1cccnn1,0
NN[C@H]1CCC[C@H]1[C@H](O)c1cccnn1,0

C15H20ClN3O2S (±1.3 kJ/mol)

isomer,relative enthalpy (kJ/mol)
CC(=O)[C@]12CSCO[C@@H]1CC[C@H](CNc1cnncc1Cl)C2,15
CC(=O)[C@]12CSCO[C@H]1CC[C@@H](CNc1cnncc1Cl)C2,10
CC(=O)[C@]12CSCO[C@H]1CC[C@H](CNc1cnncc1Cl)C2,6
CC(=O)[C@]12CSCO[C@@H]1CC[C@@H](CNc1cnncc1Cl)C2,0

C10H19NSi (±2 kJ/mol)

isomer,relative enthalpy (kJ/mol)
C#CCCN(C)/C=C/[Si](C)(C)C,251
CC#CCN(C)/C=C/[Si](C)(C)C,241
C[Si](C)(C)/N=C/C=C/C1CCC1,115
C[Si](C)(C)[C@H]1CC[C@@H](CC#N)C1,19
C[Si](C)(C)[C@@H]1CC[C@H](C#N)CC1,0

-----

**Conformers (computed, isolated molecules, atoms numbered as in the SMILES, hydrogens last, ±0.4 kJ/mol)**

**COC(=O)[C@H]1[C@H](/N=C\c2ncc3nccnc3n2)[C@@H]1S(N)(=O)=O**

conformer: shape | relative energy (kJ/mol)
- 1: C1-O2-C3-O4 -3°; O2-C3-C5-C6 -47°; C5-C6-N7-C8 68°; N7-C8-C9-N10 -150°; C6-C19-S20-N21 57°; hydrogen bond N21-H···N7 2.28 Å | 0.0
- 2: C1-O2-C3-O4 0°; O2-C3-C5-C6 139°; C5-C6-N7-C8 80°; N7-C8-C9-N10 -173°; C6-C19-S20-N21 64° | 3.3
- 3: C1-O2-C3-O4 0°; O2-C3-C5-C6 141°; C5-C6-N7-C8 -156°; N7-C8-C9-N10 159°; C6-C19-S20-N21 -52° | 12.2
- 4: C1-O2-C3-O4 1°; O2-C3-C5-C6 141°; C5-C6-N7-C8 -147°; N7-C8-C9-N10 -25°; C6-C19-S20-N21 -161° | 14.9

**COC(=O)[C@H]1[C@@H](/N=C/c2ncc3nccnc3n2)[C@H]1S(N)(=O)=O**

- 1: C1-O2-C3-O4 1°; O2-C3-C5-C6 83°; C5-C6-N7-C8 -155°; N7-C8-C9-N10 10°; C6-C19-S20-N21 50°; hydrogen bond N21-H···O4 2.05 Å | 0.0
- 2: C1-O2-C3-O4 2°; O2-C3-C5-C6 -133°; C5-C6-N7-C8 -149°; N7-C8-C9-N10 4°; C6-C19-S20-N21 51°; hydrogen bond N21-H···N7 2.21 Å | 8.8
- 3: C1-O2-C3-O4 1°; O2-C3-C5-C6 -137°; C5-C6-N7-C8 -149°; N7-C8-C9-N10 4°; C6-C19-S20-N21 51°; hydrogen bond N21-H···N7 2.21 Å | 8.8
- 4: C1-O2-C3-O4 -9°; O2-C3-C5-C6 -150°; C5-C6-N7-C8 -71°; N7-C8-C9-N10 -4°; C6-C19-S20-N21 -54°; hydrogen bond N21-H···N7 2.17 Å | 16.2

**COC(=O)[C@H]1[C@@H](/N=C/c2ncc3nccnc3n2)[C@@H]1S(N)(=O)=O**

- 1: C1-O2-C3-O4 -6°; O2-C3-C5-C6 -75°; C5-C6-N7-C8 -147°; N7-C8-C9-N10 -1°; C6-C19-S20-N21 -154° | 0.0
- 2: C1-O2-C3-O4 -6°; O2-C3-C5-C6 -76°; C5-C6-N7-C8 -145°; N7-C8-C9-N10 1°; C6-C19-S20-N21 -152° | 0.0
- 3: C1-O2-C3-O4 -8°; O2-C3-C5-C6 -77°; C5-C6-N7-C8 -147°; N7-C8-C9-N10 174°; C6-C19-S20-N21 -154° | 2.4
- 4: C1-O2-C3-O4 3°; O2-C3-C5-C6 97°; C5-C6-N7-C8 -149°; N7-C8-C9-N10 171°; C6-C19-S20-N21 -154° | 3.5
- 5: C1-O2-C3-O4 1°; O2-C3-C5-C6 126°; C5-C6-N7-C8 97°; N7-C8-C9-N10 9°; C6-C19-S20-N21 89° | 3.6

**COC(=O)[C@H]1[C@H](NC(=O)C2CCC2)[N@]1B(O)O**

- 1: C1-O2-C3-O4 3°; O2-C3-C5-C6 141°; C5-C6-N7-C8 89°; C6-N7-C8-O9 -8°; N7-C8-C10-C11 -115°; hydrogen bond N7-H···O17 2.27 Å | 0.0
- 2: C1-O2-C3-O4 1°; O2-C3-C5-C6 141°; C5-C6-N7-C8 90°; C6-N7-C8-O9 -9°; N7-C8-C10-C11 -118° | 14.2
- 3: C1-O2-C3-O4 1°; O2-C3-C5-C6 144°; C5-C6-N7-C8 91°; C6-N7-C8-O9 -9°; N7-C8-C10-C11 -113° | 14.4
- 4: C1-O2-C3-O4 1°; O2-C3-C5-C6 -41°; C5-C6-N7-C8 -159°; C6-N7-C8-O9 177°; N7-C8-C10-C11 170° | 21.4

CC#CCN(C)/C=C/[Si](C)(C)C,241